The Inter Faith Network for the UK was dissolved on 21 January 2025

Further background on closure timeline can be found on the homepage. A Press Release issued on 22 February 2024 about IFN's closure can be found at Read more…

Young people

Developing skills for dialogue and cooperation and taking part in those makes a vital contribution to creating a society where there is trust, respect and cooperation between people of different faiths and beliefs. There are an increasing number of young people who are doing this.

The Inter Faith Network for the UK (IFN) has a strong commitment to helping enable greater involvement by young people in inter faith activity. Its resource Connect: A Youth Inter Faith Action Guide is particularly relevant to this. IFN is building on this with a project to promote shared learning and encourage greater awareness of inter faith resources available for young people to engage in inter faith activity.

As part of the project, IFN is reaching out during February and March 2021 to youth inter faith bodies, inter faith bodies with youth programmes, national student faith and belief bodies, chaplains and students’ unions in HE and FE to gather their suggestions for inter faith resources already available and being used, as well as new approaches being taken to respond to the mainly virtual world of interaction brought about by the pandemic. The examples will be drawn on for a new section of IFN’s website.

The project began in November 2020 with a special Inter Faith Week virtual round table which brought together individuals from a range of different bodies such as the Religions for Peace UK Youth Interfaith Network and the Faith and Belief Forum; national student faith and belief bodies; and bodies with campus programmes, such as the Council of Christians and Jews’ Campus Leadership Programme. This roundtable event involved reflections from young people and those working with them on the importance of youth inter faith work and what challenges and opportunities there may be for the future of youth inter faith activity.

Pasted in at this point: calculated results
+++
Calculated vibrations (gas phase, harmonic)

CSCO/C=C\c1ccc(Cl)cc1, C10H11ClOS:

Frequencies (harmonic, cm-1): 11, 31, 52, 83, 112, 137, 165, 211, 225, 269, 319, 340, 383, 416, 440, 473, 564, 629, 642, 714, 721, 758, 760, 762, 817, 839, 853, 908, 929, 966, 981, 986, 1000, 1034, 1052, 1109, 1121, 1129, 1203, 1223, 1258, 1302, 1314, 1339, 1349, 1366, 1430, 1449, 1474, 1486, 1492, 1531, 1608, 1642, 1706, 3046, 3049, 3131, 3139, 3154, 3168, 3180, 3191, 3206, 3213, 3238
Zero-point energy: 489.5 kJ/mol
Entropy at 298.15 K (vibrations below 60 cm^-1 counted as 60): 487.7 J/(mol K)
Rotational constants (GHz): 1.493, 0.228, 0.211

CSCO/C=C\c1ccc([N+](=O)[O-])cc1, C10H11NO3S:

Frequencies (harmonic, cm-1): 12, 26, 51, 59, 80, 105, 133, 160, 202, 209, 254, 313, 316, 372, 418, 420, 469, 529, 558, 617, 638, 702, 714, 748, 754, 764, 784, 808, 849, 870, 880, 906, 934, 981, 986, 1001, 1001, 1034, 1051, 1105, 1129, 1135, 1206, 1226, 1263, 1306, 1337, 1344, 1352, 1367, 1384, 1436, 1455, 1474, 1487, 1492, 1535, 1577, 1644, 1646, 1702, 3049, 3054, 3135, 3142, 3156, 3171, 3187, 3194, 3229, 3234, 3246
Zero-point energy: 521.0 kJ/mol
Entropy at 298.15 K (vibrations below 60 cm^-1 counted as 60): 516.6 J/(mol K)
Rotational constants (GHz): 1.366, 0.196, 0.181

C[Si](C)(C)/C=C/OCS, C6H14OSSi:

Frequencies (harmonic, cm-1): 31, 55, 90, 123, 155, 173, 184, 188, 193, 200, 215, 223, 278, 303, 332, 404, 554, 637, 676, 700, 701, 712, 753, 757, 798, 813, 839, 862, 865, 904, 963, 986, 1073, 1154, 1254, 1287, 1287, 1295, 1307, 1349, 1384, 1458, 1460, 1463, 1470, 1472, 1479, 1484, 1644, 2713, 3026, 3027, 3027, 3068, 3107, 3108, 3110, 3112, 3113, 3114, 3145, 3162, 3195
Zero-point energy: 490.6 kJ/mol
Entropy at 298.15 K (vibrations below 60 cm^-1 counted as 60): 481.0 J/(mol K)
Rotational constants (GHz): 1.932, 0.514, 0.475

C[Si](C)(C)/C=C\OCS, C6H14OSSi:

Frequencies (harmonic, cm-1): 14, 33, 88, 93, 146, 161, 168, 171, 177, 211, 214, 227, 255, 305, 402, 436, 594, 656, 677, 692, 702, 703, 714, 733, 776, 788, 811, 863, 865, 878, 948, 979, 1075, 1127, 1217, 1282, 1285, 1292, 1315, 1354, 1401, 1456, 1462, 1462, 1468, 1471, 1479, 1487, 1657, 2707, 3026, 3027, 3028, 3051, 3108, 3108, 3110, 3111, 3118, 3120, 3136, 3158, 3167
Zero-point energy: 488.9 kJ/mol
Entropy at 298.15 K (vibrations below 60 cm^-1 counted as 60): 484.8 J/(mol K)
Rotational constants (GHz): 2.279, 0.505, 0.495

C[Si](C)(C)/C=C/OCc1ccc([N+](=O)[O-])cc1, C12H17NO3Si:

Frequencies (harmonic, cm-1): 19, 20, 24, 56, 74, 92, 116, 148, 154, 172, 181, 190, 193, 201, 233, 253, 267, 300, 328, 338, 346, 416, 444, 486, 527, 558, 635, 636, 668, 676, 696, 701, 702, 751, 754, 758, 810, 817, 818, 852, 861, 862, 864, 874, 900, 980, 987, 989, 1001, 1034, 1049, 1122, 1134, 1168, 1195, 1226, 1260, 1287, 1288, 1295, 1302, 1327, 1342, 1379, 1386, 1396, 1449, 1458, 1460, 1462, 1470, 1471, 1479, 1496, 1535, 1586, 1644, 1652, 1658, 3025, 3026, 3027, 3034, 3099, 3106, 3108, 3109, 3111, 3113, 3113, 3144, 3179, 3190, 3206, 3234, 3235
Zero-point energy: 710.6 kJ/mol
Entropy at 298.15 K (vibrations below 60 cm^-1 counted as 60): 591.3 J/(mol K)
Rotational constants (GHz): 0.659, 0.197, 0.175

-----

## Conformers, calculated (gas phase, atoms numbered as in the SMILES, hydrogens last, ±0.4 kJ/mol)

### CN(CS[C@H]1CC[C@@]2(C(=O)O)CCCC[C@H]2C1)CS(N)(=O)=O

conformer: shape | energy above the lowest (kJ/mol)
+++
Back to the piece.

The project also includes helping with the development of a new online resource for secondary school pupils to help them learn about inter faith activity and develop skills for dialogue, and also increase the capacity of secondary school teachers to teach about inter faith relations.

Funding for the project has also enabled a Youth Inter Faith Engagement internship to enable a young person to have the experience of working for an inter faith organisation and gain new skills through working to help deliver this project.

'''
Reaction enthalpies from bond strengths, calculated (gas phase, 298.15 K, bond dissociation enthalpies in kJ/mol, machine-learned potential, ±3 kJ/mol)

CC(C)c1ccc(-c2ccccc2)s1 + bromine (BrBr) -> CC(C)Br + Brc1ccc(-c2ccccc2)s1: ΔH -10 kJ/mol
  broken: C-C in CC(C)c1ccc(-c2ccccc2)s1 445, Br-Br in bromine (BrBr) 192
  formed: C-Br in CC(C)Br 298, C-Br in Brc1ccc(-c2ccccc2)s1 349
'''
(end of the data)

If you have any questions or would like to contribute to this project, you can contact IFN’s Inter Faith Development Officer, Mr Ashley Beck or our Youth Inter Faith Engagement Intern, Ms Carrie Gealy


You can see information about some of IFN's past projects with young people using the links above the headline at the top of this page.